# Data
<<<
# Relaxed crystal structures (calculated, machine-learned potential, ±0.03 eV per atom)

### Cu3TaSe2S2
Space group Cmm2 (No. 35), 16 atoms in the conventional cell
Cell: a = 7.746 Å, b = 7.976 Å, c = 5.552 Å
Ta ×2 at 0.0000 0.0000 0.0004
Cu ×4 at 0.7500 0.7500 0.9907
Cu ×2 at 0.5000 0.5000 0.5028
Se ×4 at 0.7415 0.0000 0.2504
S ×4 at 0.5000 0.7348 0.7573
Volume 171.5 Å³ per formula unit, formation energy -5.35 eV per formula unit

### Cu3TaSe3S
Space group R3m (No. 160), 24 atoms in the conventional cell
Cell: a = 7.855 Å, c = 9.843 Å
Ta ×3 at 0.0000 0.0000 0.0001
Cu ×9 at 0.6707 0.8353 0.8309
Se ×9 at 0.8362 0.1638 0.4139
S ×3 at 0.0000 0.0000 0.7656
Volume 175.3 Å³ per formula unit, formation energy -5.15 eV per formula unit

### Cu3TaTeSe2S
Space group Cm (No. 8), 16 atoms in the conventional cell
Cell: a = 7.975 Å, b = 8.033 Å, c = 5.678 Å, β = 92.48 °
Ta ×2 at 0.9987 0.0000 0.9983
Cu ×2 at 0.9911 0.0000 0.4975
Cu ×4 at 0.7459 0.7559 0.0005
Te ×2 at 0.2721 0.0000 0.2783
Se ×4 at 0.4907 0.7475 0.7504
S ×2 at 0.7650 0.0000 0.2242
Volume 181.7 Å³ per formula unit, formation energy -4.62 eV per formula unit

### Cu2SiS3
Space group Cc (No. 9), 24 atoms in the conventional cell
Cell: a = 6.304 Å, b = 11.175 Å, c = 6.255 Å, β = 107.71 °
Cu ×4 at 0.5017 0.7449 0.9977
Cu ×4 at 0.5020 0.9103 0.5005
Si ×4 at 0.0258 0.9160 0.0207
S ×4 at 0.8845 0.7644 0.1155
S ×4 at 0.8918 0.9265 0.6484
S ×4 at 0.3720 0.9166 0.1144
Volume 104.9 Å³ per formula unit, formation energy -3.69 eV per formula unit

### Cu2SiS3
Space group Cmc2_1 (No. 36), 24 atoms in the conventional cell
Cell: a = 10.930 Å, b = 6.388 Å, c = 6.028 Å
Cu ×8 at 0.6601 0.8379 0.0188
Si ×4 at 0.5000 0.3312 0.9891
S ×8 at 0.6605 0.8207 0.3967
S ×4 at 0.5000 0.6505 0.8589
Volume 105.2 Å³ per formula unit, formation energy -3.69 eV per formula unit

### CuTb3SiS7
Space group P6_3 (No. 173), 24 atoms in the conventional cell
Cell: a = 9.870 Å, c = 5.618 Å
Tb ×6 at 0.6428 0.7692 0.7460
Cu ×2 at 0.0000 0.0000 0.7119
Si ×2 at 0.6667 0.3333 0.8338
S ×2 at 0.3333 0.6667 0.9619
S ×6 at 0.4149 0.5221 0.4824
S ×6 at 0.7415 0.8332 0.2284
Volume 237.0 Å³ per formula unit, formation energy -21.65 eV per formula unit

### ZnCu2SiS4
Space group Pmn2_1 (No. 31), 16 atoms in the conventional cell
Cell: a = 7.301 Å, b = 6.441 Å, c = 6.121 Å
Zn ×2 at 0.0000 0.6504 0.3451
Cu ×4 at 0.7472 0.1726 0.3338
Si ×2 at 0.5000 0.6711 0.3452
S ×2 at 0.5000 0.3605 0.4618
S ×4 at 0.7362 0.8333 0.4606
S ×2 at 0.0000 0.3205 0.4971
Volume 143.9 Å³ per formula unit, formation energy -5.98 eV per formula unit

### CuSmS2
Space group P2_1/c (No. 14), 16 atoms in the conventional cell
Cell: a = 6.434 Å, b = 7.064 Å, c = 6.736 Å, β = 98.33 °
Sm ×4 at 0.6941 0.0507 0.3030
Cu ×4 at 0.0846 0.3415 0.5574
S ×4 at 0.4221 0.2724 0.4996
S ×4 at 0.0912 0.8865 0.2813
Volume 75.7 Å³ per formula unit, formation energy -6.60 eV per formula unit
>>>

# Task
Give each line before this that contains "structures".

# Answer
# Relaxed crystal structures (calculated, machine-learned potential, ±0.03 eV per atom)